CEM I 42,5 R FOB USD 73
Place of Origin: Kocaeli Turkey | Color: Grey | Feature: Sulfate Resistant | Main Raw Material: Aluminate |
Type: Silicate Cement / Portland Cement | Hardening Feature: Rapid Hardening | Strength Grade(Mpa): 42.5R |
(simulation data from elsewhere)
=====
Crystal structures (computed, machine-learned potential, ±0.03 eV/atom)

LiMo2PO8
Space group P2_12_12_1 (No. 19), 48 atoms in the conventional cell
Cell: a = 5.177 Å, b = 6.550 Å, c = 17.439 Å
Li ×4; neighbours 4 O at 2.01–2.44 Å
Mo ×4; neighbours 6 O at 1.84–2.10 Å
Mo ×4; neighbours 6 O at 1.79–2.17 Å
P ×4; neighbours 4 O at 1.51–1.55 Å
O ×4; neighbours 2 Mo at 1.79–1.90 Å
O ×4; neighbours 2 Mo at 1.84–1.86 Å
O ×4; neighbours 1 P at 1.54 Å, 1 Li at 2.07 Å, 1 Mo at 2.09 Å
O ×4; neighbours 2 Mo at 1.79–1.99 Å, 1 Li at 2.44 Å
O ×4; neighbours 1 P at 1.51 Å, 1 Mo at 2.08 Å
O ×4; neighbours 2 Mo at 1.80–1.94 Å
O ×4; neighbours 1 P at 1.55 Å, 1 Li at 2.03 Å, 1 Mo at 2.17 Å
O ×4; neighbours 1 P at 1.53 Å, 1 Li at 2.01 Å, 1 Mo at 2.10 Å
Volume 147.8 Å³ per formula unit, formation energy -2.224 eV/atom

---

LiMoP2O7
Space group P2_1/c (No. 14), 44 atoms in the conventional cell
Cell: a = 6.730 Å, b = 8.311 Å, c = 9.402 Å, β = 105.87 °
Li ×4; neighbours 3 O at 1.99–2.17 Å
Mo ×4; neighbours 6 O at 2.03–2.16 Å
P ×4; neighbours 4 O at 1.49–1.61 Å
P ×4; neighbours 4 O at 1.50–1.60 Å
O ×4; neighbours 1 P at 1.53 Å, 1 Mo at 2.15 Å, 1 Li at 2.17 Å
O ×4; neighbours 1 P at 1.49 Å, 1 Mo at 2.06 Å
O ×4; neighbours 1 P at 1.51 Å, 1 Mo at 2.09 Å
O ×4; neighbours 2 P at 1.60 Å
O ×4; neighbours 1 P at 1.52 Å, 1 Li at 1.99 Å, 1 Mo at 2.10 Å
O ×4; neighbours 1 P at 1.53 Å, 1 Li at 2.08 Å, 1 Mo at 2.16 Å
O ×4; neighbours 1 P at 1.50 Å, 1 Mo at 2.03 Å
Volume 126.4 Å³ per formula unit, formation energy -2.343 eV/atom
=====

Portland cement (PC 42.5 - PC 32.5) (CEM I 32.5 R - CEM I 42.5 R)
Product description:
A hydraulic cement resulting from milling Portland cement clinker (TS 3441) together with gypsum. It comes in PC 32.5, PC 42.5, PC 52.5 classifications. "PC" is the symbol for Portland cement while the numbers 32.5, 42.5, 52.5 indicate the minimum desired resistance value achieved within 28 days.
Produced in compliance with TS 19 and EN 197-1 standards.
Areas of use:
PC 32.5 can be used in general-purpose construction to produce concrete where the hydration temperature and effects of sulfur do not require that special attention be given. PC 42.5 and PC 52.5 are used in construction works where highly resistant concrete is desired or where concrete with a high initial resistance to shock is required.
Composite cement (KZC/A 32.5R) (CEM V/A(S-P-Q) 32.5 R)
Product description:
A hydraulic cement resulting from milling 40-64 parts (by weight) of Portland cement clinker (TS 3441) together with a corresponding amount (60-36 parts) of suitable additives and a quantity of gypsum.
The Turkish Standard Institute (TS) number is 12142.
Areas of use:
Used in ordinary construction works and in making block concrete for which a low hydration temperature is desired.
Sulfur-resistant cement (SDÇ 32.5)
Product description:
A hydraulic cement resulting from milling Portland cement clinker containing at least 5% tricalcium aluminate together with a quantity of gypsum.
Produced in compliance with TS 10157 standards.
Areas of use:
Used in construction works in areas high in sulfates or affected by seawater; in underwater construction and in the construction of bridges, dams, and harbor substructures; in the construction of retaining walls.
Additive cement (KÇ 32.5)
Product description:
A hydraulic cement resulting from milling at least 81 parts (by weight) of Portland cement clinker together with a corresponding amount of pozzolanic additives (maximum 19 parts) and a quantity of gypsum. The additives may be trass, slag, volcanic tuff, free ash, or other pozzolanics individually or several in combination.
Areas of use:
Used in general-purpose construction, in all areas of construction not requiring early resistance, in the making of all forms of concrete where the hydration temperature and effects of sulfur do not require that special attention be given (resembles PC 32.5).
Portland composite cement (PKÇ/A- 42.5) (CEM II/A/M)
Product description:
A hydraulic cement resulting from milling 94-80 parts (by weight) of Portland cement clinker together with a corresponding amount of at least two kinds of additives (6-20 parts) and a quantity of gypsum. Its 28-day resistance must be at least 42.5.
Produced in compliance with the TS 12143 standard.
Areas of use:
General-purpose construction in which additive cement is used and construction works requiring higher resistance.
Portland composite cement (PKÇ/A- 32.5 R) (CEM II /A/M 32.5 R)
Product description:
A hydraulic cement resulting from milling 94-80 parts (by weight) of Portland cement clinker (TS 3441) together with a corresponding amount of at least two kinds of additives (6-20 parts) and a quantity of gypsum. Its 28-day resistance must be at least 42.5.
Produced in compliance with the TS 12143 standard.
Areas of use:
Used in general-purpose construction in which additive cement is used, in construction works requiring higher resistance, in construction works (such as dams) where a low hydration temperature is needed, in places exposed to seawater.
Portland composite cement (PKÇ/B 32.5R) (CEM II /B/M 32.5 R)
Product description:
A hydraulic cement resulting from milling 79-65 parts (by weight) of Portland cement clinker (TS 3441) together with a corresponding amount of at least two kinds of additives (21-35 parts) and a quantity of gypsum.
Composition consists of 35% additives (trass, blast furnace slag, limestone) and about 65% clinker. Its two-day pressure resistance should be more than 10 N/mm2. Its 28-day resistance should be more than 32.5 N/mm2.
Produced in compliance with the TS 12143 standard.
Areas of use:
Used in construction works were a low hydration temperature is required (such as dams), in places exposed to seawater, in normal construction works (since it is resistant to sulfates, chlorides, and other salts).
Pozzolanic cement (PZÇ/B-32.5 R) (CEM IV/B 32.5 R)
Product description:
A hydraulic cement resulting from milling 64-45 parts (by weight) of Portland cement clinker (TS 3441) together with a corresponding amount of pozzolanic materials (21-35 parts) and a quantity of gypsum and CaSO4 2H2O.
Produced in compliance with the TS 12144 standard.
Areas of use:
Used in general-purpose construction works where additive cement is used.
Trass cement (TÇ 32.5)(CEM II/B-P 32.5 R)
Product description:
A hydraulic cement resulting from milling 80-60 parts (by weight) of Portland cement clinker together with a corresponding amount (21-35 parts) of trass (TS 25) and a quantity of gypsum.
The Turkish standards number is TS 26.
Areas of use:
Used in dam, foundation, and tunnel construction works because it is highly resistant to alkali, salt, and aggressive water; in block concrete construction works where the hydration temperature must be rapid; in the construction of agricultural and industrial facilities.
Blast furnace slag cement (CEM III/A 32.5 R)
Product description:
A hydraulic cement resulting from milling 20-80 parts (by weight) of Portland cement clinker (TS 3441) together with a corresponding amount (80-20 parts) of blast furnace slag and a quantity of gypsum.
The Turkish standards number is TS 20. There are two grades, which are identified as CÇ 32.5 and CÇ 42.5.
Areas of use:
Used in places where corrosion is not very effective. Bolu Çimento produces ÇÇ 32.5.
Sulfur-resistant cement clinker
Product description: A Portland cement clinker in which the amount of C3A (tricalcium-aluminate) is a maximum of 5% and the amount of 2C3A + C4AF (tricalcium aluminate ferrite) is a maximum of 25%.
Areas of use: Used in the production of sulfur-resistant cements.
Low-alkali clinker
Product description: A clinker whose total alkali content is less than 0.60%.
Areas of use: Used in the production of low-alkali cements.
Delivery Detail:10 DAY |